Arlington County Moves Forward on Vision for Western Rosslyn

Published on February 25, 2017

  • First steps to realize vision outlined in 2015 Western Rosslyn Area Plan
  • Plan includes new school, new fire station, transportation network improvements, parks and open space, affordable housing, retail, new residential space by 2021

The Arlington County Board today took several actions in a coordinated effort to enact the vision outlined in the Western Rosslyn Area Plan (WRAP), which was adopted by the Board in 2015.

The approval of several use permits and site plans will deliver a new school, new fire station, transportation network improvements, parks and open space, affordable housing, retail and new residential space to the Western Rosslyn community by 2021.

The approval of the complex redevelopment plans in a relatively short timeframe were made possible through the joint efforts of property owners — Arlington Public Schools, Arlington County, Penzance and Arlington Partnership for Affordable Housing — in conjunction with significant input from community members and stakeholders.

"It is uncommon for us to see a project of this magnitude, and one that creatively leverages private resources to meet this many public needs," said County Board Chairman Jay Fisette. "We appreciate the many layers of collaboration and public input that went into developing the Western Rosslyn Area Plan and these projects that will bring that vision to life. When built, the projects will add substantial vitality and community assets to this neighborhood."

The following actions were taken by the County Board:

  • Wilson School at 1601 Wilson Blvd. — approved a use permit for an approximately 180,000 square foot school designed for 775 students with modification to setbacks, height and parking regulations.
  • Penzance development at 1555 Wilson Blvd. — approved a site plan for two multi-family residential buildings with underground parking, ground floor retail and a fire station; approved a use permit with a site plan for a new Rosslyn Highlands Park; approved a General Land Use Plan (GLUP) amendment for the central area of the block; and a rezoning to achieve site plan goals.
  • Queen's Court Apartments at 1801 N. Quinn St. — approved a site plan, GLUP amendment and rezoning for an affordable housing development by Arlington Partnership for Affordable Housing (APAH) with 249 committed affordable units.

The Board voted 5 to 0 on all the actions. To read the staff reports for each item, view Items No. 26-28 on the Agenda for the February 25, 2017 County Board meeting.

Western Rosslyn Area Plan Vision

The Western Rosslyn Area Plan (WRAP), adopted by the County Board in July 2015, envisions redevelopment of the Western Rosslyn area with affordable housing, a new Rosslyn Highlands Park and other publicly accessible open space, high-density mixed-use development, a new fire station and a new school. Other key elements to facilitate redevelopment include the construction of a new north-south street (N. Pierce Street) and the reconstruction and regrading of 18th Street North. The anticipated construction schedule of the key elements approved today begins in 2017 and concludes in 2021.

To learn more about the Western Rosslyn Area Plan, visit the County website.

A new Wilson School

<<<
Isomers of C16H21F2NO2S3 (calculated, gas phase, 298.15 K, ±0.3 kcal/mol):

isomer	enthalpy above the lowest of these (kcal/mol)
CS[C@]1(NS(=O)(=O)[C@H]2CCSc3ccccc32)CC[C@@H](C(F)F)C1	0.0
CS[C@]1(NS(=O)(=O)[C@@H]2CCSc3ccccc32)CC[C@H](C(F)F)C1	0.2
CS[C@]1(NS(=O)(=O)[C@H]2CCSc3ccccc32)CC[C@H](C(F)F)C1	0.5
CS[C@]1(NS(=O)(=O)[C@@H]2CCSc3ccccc32)CC[C@@H](C(F)F)C1	0.9

* * *

Calculated proton affinities of NCC1COC(CO)C1 (isolated molecules, 298.15 K, from a machine-learned potential, ±2 kJ/mol)

| ion formed | atom | proton affinity (kJ/mol) |
| --- | --- | --- |
| [NH3+]CC1COC(CO)C1 | N | 983 |

* * *

## Electron affinities of radicals, computed (gas phase, 298.15 K, ±0.02 eV)

radical: anion, electron affinity (eV)
C1[N]CC2OCCC2N1: C1[N-]CC2OCCC2N1, 1.120
C1[N]C2CCOC2CN1: C1[N-]C2CCOC2CN1, 1.246
C1[N]CC2SCCC2N1: C1[N-]CC2SCCC2N1, 1.323
C1[N]C2CCSC2CN1: C1[N-]C2CCSC2CN1, 1.365
C1NCC2=C([N]N=N2)O1: C1NCc2nn[n-]c2O1, 2.936
C1[N]Cc2nnoc2N1: C1[N-]Cc2nnoc2N1, 1.878
C1[N]c2onnc2CN1: C1[N-]c2onnc2CN1, 2.387
C1[N]c2[nH]nnc21: C1[N-]c2[nH]nnc21, 1.795
C1NC2=C1N=N[N]2: C1Nc2[n-]nnc21, 2.765
C1[N]c2nnsc2N1: C1[N-]c2nnsc2N1, 1.466
C1[N]c2snnc2N1: C1[N-]c2snnc2N1, 1.817
C1[N]c2snnc2C2CCC2S1: C1[N-]c2snnc2C2CCC2S1, 2.501
>>>

The County Board approved a use permit for a new Wilson School and associated structures at 1601 Wilson Blvd. that will replace the existing school building. The new, 775-seat school will be home to the H-B Woodlawn Secondary Program, the Stratford Program, ESOL/HILT and Asperger's Program.

The project is part of the School Board's 2015-2024 Capital Improvements Plan (CIP) which includes funding for a new secondary school to open by September 2019 in order to accommodate increased enrollment. The design includes a five-story building approximately 76 feet in height. An athletic field is proposed directly north of the school. There will be 100 permanent dedicated parking spaces provided in the private redevelopment project (1555 Wilson Blvd.) directly adjacent to the site.

Mixed-use superblock at 1555 Wilson Boulevard

The approved site plan at 1555 Wilson Boulevard is for a 2.72-acre site currently owned by Penzance and Arlington County. The project will replace an existing commercial office building, Fire Station No. 10 and Rosslyn Highlands Park with two multi-family residential buildings, underground parking, ground floor retail, a new fire station and a redeveloped Rosslyn Highlands Park. A public-private partnership between the County and the developer will leverage the private development at 1555 Wilson as a means to offset the costs of construction a new fire station, street and park.

The East Building, at 27 stories tall, will include 561 new apartments, 20,513 square feet of retail and Fire Station 10. The West Building, at 23 stories, will include 331 new apartments, and 9,547 square feet of retail. Underground parking will include 1,050 spaces including 100 reserved for school use.

249 Affordable apartments at Queen's Court

The approved Queen's Court site plan, located at 1801 N. Quinn Street, includes a 12-story apartment building with 249 committed affordable units (CAFs) which are contracted to be affordable for at least 60 years. Two below-grade parking levels will include 150 spaces.

The developer, Arlington Partnership for Affordable Housing (APAH), is also providing a 9,000 square foot public park easement to achieve the public playground as recommended by the WRAP and the Rosslyn Highlands Park + Coordinated Open Spaces Plan.

Temporary Fire Station No. 10

In a phased WRAP construction sequence, the temporary fire station will be located on the school's future athletic field while the new, permanent station is built at 1555 Wilson Blvd. In September 2016, the County Board accepted the County Manager's recommendation to use this location, after extensive public engagement and examination of two dozen potential sites. To learn more about the temporary fire station site selection process, visit the County website.

Redeveloped Rosslyn Highlands Park

The County Board approved a conceptual design for the new Rosslyn Highlands Park in September 2016. The vision for the dynamic recreational space, as outlined in the WRAP, integrates three fragmented pieces of open space into the redeveloped Rosslyn Highlands Park. Major elements include a multi-purpose court, children's playground, lighted athletic field, rooftop terrace, planted green areas and integrated seating. The park will be built in three phases, in partnership with the property owners. The FY2017-2026 Capital Improvement Plan shows a total project cost of $9.28 million. Learn more about the Rosslyn Highlands Park+ Coordinated Open Space plan process.

Community engagement

Significant public engagement and review contributed to both the overall area plan vision and individual project concepts. A number of APS and County processes included public input and contributed to the planning and design:

Additional project reviews took place with the County's Site Plan Review Committee, Public Facilities Review Committee, Parks and Recreation Commission, Historical and Landmarks Review Board, Urban Forestry Commission, Environment and Energy Conservation Commission, Transportation Commission and Planning Commission.